News-Register Letters Policy

The News-Register welcomes written opinions about issues of public interest and about the content of this newspaper. Letters from non-local writers are accepted only if they focus on local issues. Letters ...

Letters to the Editor: Oct. 18, 2024

Next comes numbers from a calculation. The piece continues afterwards.
/*
Relaxed crystal structure (calculated, ±3 kJ/mol per atom)

### Na3Mg4ScSi8O22F2
Space group P1 (No. 1), 40 atoms in the conventional cell
Cell: a = 5.274 Å, b = 9.770 Å, c = 10.214 Å, α = 61.50 °, β = 83.58 °, γ = 76.44 °
Na ×1 at 0.4999 0.2798 0.4425; neighbours 8 O at 2.35–2.89 Å
Na ×1 at 0.5027 0.7286 0.5422; neighbours 8 O at 2.33–3.01 Å
Na ×1 at 0.0436 0.4687 0.0249; neighbours 7 O at 2.38–3.04 Å
Mg ×1 at 0.0009 0.9973 0.0046; neighbours 2 F at 2.00 Å, 4 O at 2.02–2.09 Å
Mg ×1 at 0.5008 0.0859 0.8274; neighbours 2 F at 2.01 Å, 4 O at 2.03–2.08 Å
Mg ×1 at 0.5018 0.9090 0.1802; neighbours 4 O at 2.00–2.06 Å, 2 F at 2.07 Å
Mg ×1 at 0.0022 0.8181 0.3622; neighbours 6 O at 1.98–2.24 Å
Sc ×1 at 0.0011 0.1802 0.6388; neighbours 6 O at 1.99–2.22 Å
Si ×1 at 0.7977 0.5445 0.3373; neighbours 4 O at 1.59–1.66 Å
Si ×1 at 0.7925 0.8808 0.6575; neighbours 4 O at 1.57–1.66 Å
Si ×1 at 0.7094 0.1964 0.1698; neighbours 4 O at 1.60–1.64 Å
Si ×1 at 0.7117 0.3689 0.8316; neighbours 4 O at 1.61–1.63 Å
Si ×1 at 0.2927 0.6330 0.1690; neighbours 4 O at 1.60–1.64 Å
Si ×1 at 0.2889 0.7995 0.8305; neighbours 4 O at 1.61–1.63 Å
Si ×1 at 0.2048 0.1159 0.3384; neighbours 4 O at 1.59–1.67 Å
Si ×1 at 0.2080 0.4609 0.6587; neighbours 4 O at 1.57–1.67 Å
O ×1 at 0.9209 0.2220 0.2559; neighbours 2 Si at 1.63–1.66 Å, 2 Na at 2.60–2.89 Å
O ×1 at 0.8005 0.3910 0.4958; neighbours 1 Si at 1.60 Å, 1 Sc at 1.99 Å, 1 Na at 2.36 Å
O ×1 at 0.9247 0.4767 0.7438; neighbours 2 Si at 1.61–1.66 Å, 2 Na at 2.97 Å
O ×1 at 0.7947 0.8935 0.4982; neighbours 1 Si at 1.57 Å, 1 Mg at 1.98 Å, 1 Na at 2.34 Å
O ×1 at 0.7242 0.0465 0.6682; neighbours 1 Si at 1.63 Å, 1 Mg at 2.03 Å, 1 Sc at 2.09 Å, 1 Na at 2.50 Å
O ×1 at 0.7832 0.0294 0.1679; neighbours 1 Si at 1.60 Å, 3 Mg at 2.02–2.24 Å
O ×1 at 0.7156 0.3434 0.0012; neighbours 2 Si at 1.63 Å, 1 Na at 2.43 Å
O ×1 at 0.5799 0.5349 0.2378; neighbours 2 Si at 1.62–1.66 Å, 1 Na at 2.47 Å
O ×1 at 0.7861 0.1987 0.8312; neighbours 1 Si at 1.62 Å, 2 Mg at 2.08 Å, 1 Sc at 2.22 Å
O ×1 at 0.7314 0.7150 0.3312; neighbours 1 Si at 1.59 Å, 2 Mg at 2.00–2.06 Å, 1 Na at 2.39 Å
O ×1 at 0.5738 0.7747 0.7597; neighbours 2 Si at 1.61–1.66 Å, 1 Na at 2.55 Å
O ×1 at 0.4174 0.2283 0.2337; neighbours 2 Si at 1.62–1.67 Å, 2 Na at 2.52–2.82 Å
O ×1 at 0.2922 0.6546 1.0000; neighbours 2 Si at 1.63 Å, 1 Na at 2.38 Å
O ×1 at 0.2776 0.2848 0.6691; neighbours 1 Si at 1.63 Å, 1 Mg at 2.03 Å, 1 Sc at 2.09 Å, 1 Na at 2.49 Å
O ×1 at 0.2189 0.8019 0.1675; neighbours 1 Si at 1.60 Å, 3 Mg at 2.03–2.23 Å
O ×1 at 0.4219 0.4621 0.7663; neighbours 2 Si at 1.61–1.67 Å, 1 Na at 2.61 Å
O ×1 at 0.2151 0.9696 0.8314; neighbours 1 Si at 1.62 Å, 2 Mg at 2.08 Å, 1 Sc at 2.22 Å
O ×1 at 0.2732 0.9521 0.3316; neighbours 1 Si at 1.59 Å, 2 Mg at 2.00–2.06 Å, 1 Na at 2.39 Å
O ×1 at 0.2057 0.1126 0.4959; neighbours 1 Si at 1.59 Å, 1 Sc at 1.99 Å, 1 Na at 2.35 Å
O ×1 at 0.0803 0.5215 0.2534; neighbours 2 Si at 1.63–1.66 Å, 2 Na at 2.66–2.89 Å
O ×1 at 0.2104 0.6076 0.5004; neighbours 1 Si at 1.57 Å, 1 Mg at 1.99 Å, 1 Na at 2.33 Å
O ×1 at 0.0733 0.7788 0.7447; neighbours 2 Si at 1.61–1.65 Å, 2 Na at 3.01–3.04 Å
F ×1 at 0.7101 0.8998 0.9996; neighbours 3 Mg at 2.00–2.07 Å
F ×1 at 0.2903 0.1011 1.0000; neighbours 3 Mg at 2.01–2.08 Å
Volume 449.6 Å³ per formula unit, formation energy -12501 kJ/mol
*/
(end of the data)

Leader we need Having known Kim Morris for many years, I’ve witnessed her dedicated leadership as the founder of the McMinnville Community Task Force. Kim has actively listened to and supported ...

Letters to the Editor: Oct. 11, 2024

A trusted leader I am writing to support re-election of Remy Drabkin as mayor. Remy is a trusted leader who has: - Successfully expanded access to affordable housing for local families and workers ...

Letters to the Editor: Oct. 4, 2024

Vision and dedication As the mayoral election approaches, it’s clear Kim Morris embodies the change our community needs. Her leadership offers a fresh perspective and genuine understanding of residents’ ...

Letters to the Editor: Sept. 27, 2024

Real change I was disappointed to read the News-Register’s endorsement of Dan Rayfield for Oregon attorney general, especially when his opponent, Will Lathrop, has the support of nearly all of Yamhill ...

Letters to the Editor: Sept. 13, 2024

Rest of the story While the idea given in the mobile home editorial of last week sounds good, I would suggest that the writer investigate the current rents for mobile homes in the parks mentioned. I ...

Letters to the Editor: Sept. 6, 2024

No cause to celebrate As the screaming military planes flying over my backyard disrupted my weekend, I couldn’t help but remember that similar F-16 jets have spread death and destruction around ...

-- calculated results --
/*
NaInL2 in R-3m (No. 166): L = O, S and Se (calculated, machine-learned potential, ±3 kJ/mol per atom)

| compound | a (Å) | c (Å) | L–In distance (Å) | formation energy from the elements (kJ/mol) |
| --- | --- | --- | --- | --- |
| NaInO2 | 3.220 | 16.266 | 2.19 | −753 |
| NaInS2 | 3.787 | 19.760 | 2.62 | −422 |
| NaInSe2 | 3.954 | 20.702 | 2.75 | −381 |


NaASe2 in R-3m (No. 166): A = La, Sm, Tb and Yb

compound  a (Å)  c (Å)   A–Se distance (Å)  formation energy (kJ/mol)
NaLaSe2   4.332  20.573  3.00               -767
NaSmSe2   4.187  20.577  2.91               -752
NaTbSe2   4.121  20.619  2.87               -758
NaYbSe2   4.047  20.606  2.82               -694


NaMg14X in Amm2 (No. 38): X = Ti, V, Cr, Fe and Cu (±0.05 eV per atom)

compound	a (Å)	b (Å)	c (Å)	volume per formula unit (Å³)	X–Mg distance (Å)	formation energy from the elements (eV per formula unit)
NaMg14Ti	10.171	6.516	10.974	363.6	3.08	1.44
NaMg14V	10.205	6.428	10.998	360.7	3.06	1.91
NaMg14Cr	10.241	6.406	11.026	361.7	3.08	1.55
NaMg14Fe	10.143	6.402	10.921	354.5	3.02	1.73
NaMg14Cu	10.146	6.354	10.987	354.2	3.02	0.79


NaMg6LO8 in P4/mmm (No. 123): L = Ti, Cr, Mn and Co (±0.03 eV/atom)

| compound | a (Å) | c (Å) | L–O distance (Å) | formation energy (eV/atom) |
| --- | --- | --- | --- | --- |
| NaMg6TiO8 | 4.203 | 8.560 | 2.10 | -2.941 |
| NaMg6CrO8 | 4.185 | 8.484 | 2.02 | -2.812 |
| NaMg6MnO8 | 4.214 | 8.437 | 2.00 | -2.767 |
| NaMg6CoO8 | 4.191 | 8.484 | 2.04 | -2.614 |


NaZr2EF11 in C2/m (No. 12): E = Ti, V, Ni and Zn (±3 kJ/mol per atom)

- NaZr2TiF11: a 9.184 Å, b 6.808 Å, c 7.798 Å, β 116.0 °, volume per formula unit 219.1 Å³, E–F distance 2.11 Å, energy of formation -5362 kJ/mol
- NaZr2VF11: a 9.128 Å, b 6.744 Å, c 7.765 Å, β 116.1 °, volume per formula unit 214.6 Å³, E–F distance 2.07 Å, energy of formation -5315 kJ/mol
- NaZr2NiF11: a 9.027 Å, b 6.658 Å, c 7.715 Å, β 116.2 °, volume per formula unit 208.1 Å³, E–F distance 1.99 Å, energy of formation -5109 kJ/mol
- NaZr2ZnF11: a 9.057 Å, b 6.689 Å, c 7.732 Å, β 116.1 °, volume per formula unit 210.2 Å³, E–F distance 2.01 Å, energy of formation -5227 kJ/mol


NaScLP2SO12 in Cc (No. 9): L = Ti, Zr and Hf (±0.7 kcal/mol per atom)

compound: NaScTiP2SO12, NaScZrP2SO12, NaScHfP2SO12
a (Å): 14.965, 15.221, 15.187
b (Å): 8.587, 8.750, 8.737
c (Å): 8.815, 9.074, 9.065
β (°): 124.0, 124.3, 124.4
volume per formula unit (Å³): 234.7, 249.5, 248.2
energy of formation (kcal/mol): -1120, -1169, -1176
*/

Letters to the Editor: Aug. 30, 2024

Tunnel vision I’m responding to Robert Long’s Aug. 23 post. People have not stopped being good, Mr. Long. They just want a life with a home, family, friends and food on the table. They don’t ...

Letters to the Editor: Aug. 23, 2024

Missing the prince When my News-Register arrived in last Friday’s mail, I quickly scanned the obituaries and didn’t find myself listed there. I next moved on to the stories and pictures from ...

Letters to the Editor: Aug. 18, 2024

Getting it done Having written so many letters asking that the city do something about what is generally called the homeless problem, I want to say thank you to the administration, council, police department, ...

Pasted in at this point: a table of results
/*
Relaxed crystal structures (calculated, ±0.7 kcal/mol per atom)

### KCO3
Space group P2_1/c (No. 14), 20 atoms in the conventional cell
Cell: a = 3.614 Å, b = 10.072 Å, c = 7.737 Å, β = 105.16 °
K ×4 at 0.9255 0.7844 0.0189
C ×4 at 0.3783 0.5035 0.2109
O ×4 at 0.2686 0.5953 0.2922
O ×4 at 0.4395 0.3850 0.2467
O ×4 at 0.4337 0.5530 0.0485
Volume 68.0 Å³ per formula unit, formation energy -186 kcal/mol

### Li4Ni5Cr2O12
Space group P1 (No. 1), 46 atoms in the conventional cell
Cell: a = 4.896 Å, b = 8.703 Å, c = 9.631 Å, α = 89.76 °, β = 78.82 °, γ = 89.73 °
Li ×1 at 0.9998 0.0817 0.7469
Li ×1 at 0.5059 0.0650 0.2531
Li ×1 at 0.7628 0.4201 0.4996
Li ×1 at 0.4900 0.4296 0.2464
Li ×1 at 0.9985 0.5820 0.2566
Li ×1 at 0.5011 0.5700 0.7463
Li ×1 at 0.2396 0.9164 0.4987
Li ×1 at 0.5043 0.9232 0.7500
Cr ×1 at 0.2558 0.2531 0.4998
Cr ×1 at 0.7517 0.2530 0.9929
Cr ×1 at 0.2485 0.7535 0.0070
Cr ×1 at 0.7388 0.7543 0.5020
Ni ×1 at 0.2488 0.0843 0.0018
Ni ×1 at 0.7533 0.0768 0.4991
Ni ×1 at 0.9969 0.2466 0.2518
Ni ×1 at 0.5005 0.2547 0.7463
Ni ×1 at 0.2452 0.4202 0.9980
Ni ×1 at 0.2443 0.5786 0.5015
Ni ×1 at 0.7510 0.5845 0.9979
Ni ×1 at 0.0088 0.7472 0.7490
Ni ×1 at 0.4967 0.7540 0.2539
Ni ×1 at 0.7540 0.9205 0.0014
O ×1 at 0.1118 0.0951 0.3882
O ×1 at 0.8570 0.0914 0.1104
O ×1 at 0.8778 0.2294 0.6065
O ×1 at 0.1260 0.2501 0.8819
O ×1 at 0.6306 0.0929 0.8784
O ×1 at 0.3959 0.0924 0.6161
O ×1 at 0.1343 0.4039 0.3788
O ×1 at 0.6135 0.2240 0.3846
O ×1 at 0.3701 0.2635 0.1121
O ×1 at 0.8852 0.4089 0.1144
O ×1 at 0.5978 0.4151 0.8843
O ×1 at 0.3603 0.4056 0.6058
O ×1 at 0.1435 0.5929 0.8892
O ×1 at 0.8862 0.6003 0.6140
O ×1 at 0.1193 0.7316 0.3933
O ×1 at 0.6067 0.5938 0.3856
O ×1 at 0.8723 0.7514 0.1164
O ×1 at 0.3696 0.5935 0.1227
O ×1 at 0.3965 0.7397 0.6234
O ×1 at 0.1131 0.9102 0.8849
O ×1 at 0.8640 0.9165 0.6142
O ×1 at 0.6320 0.7649 0.8868
O ×1 at 0.6386 0.9084 0.3926
O ×1 at 0.4015 0.9149 0.1151
Volume 201.3 Å³ per formula unit, formation energy -894 kcal/mol

-----

Crystal structures (computed, ±0.03 eV per atom)

TaF5
Space group P1 (No. 1), 6 atoms in the conventional cell
Cell: a = 4.061 Å, b = 5.191 Å, c = 5.480 Å, α = 111.31 °, β = 90.60 °, γ = 112.89 °
Ta ×1 at 0.0814 0.9167 0.9167
F ×1 at 0.5839 0.9177 0.9179
F ×1 at 0.3156 0.2139 0.2517
F ×1 at 0.8612 0.6285 0.0578
F ×1 at 0.1432 0.2032 0.7738
F ×1 at 0.0147 0.6200 0.5821
Volume 97.6 Å³ per formula unit, formation energy -19.44 eV per formula unit

TbF3
Space group Pnma (No. 62), 16 atoms in the conventional cell
Cell: a = 6.473 Å, b = 6.903 Å, c = 4.349 Å
Tb ×4 at 0.1321 0.7500 0.4366
F ×8 at 0.6651 0.4359 0.8860
F ×4 at 0.0203 0.2500 0.0820
Volume 48.6 Å³ per formula unit, formation energy -17.60 eV per formula unit

Tb4F15
Space group R-3c (No. 167), 114 atoms in the conventional cell
Cell: a = 12.587 Å, c = 11.472 Å
Tb ×6 at 0.0000 0.0000 0.2500
Tb ×18 at 0.3333 0.2389 0.4167
F ×18 at 0.9524 0.6190 0.5833
F ×36 at 0.8102 0.7204 0.5397
F ×36 at 0.0804 0.1548 0.6436
Volume 262.3 Å³ per formula unit, formation energy -73.19 eV per formula unit

TbZrF7
Space group P2_1 (No. 4), 18 atoms in the conventional cell
Cell: a = 6.070 Å, b = 5.752 Å, c = 8.226 Å, β = 102.86 °
Tb ×2 at 0.3455 0.8015 0.8127
Zr ×2 at 0.1865 0.7928 0.2750
F ×2 at 0.5473 0.6061 0.0223
F ×2 at 0.0576 0.0553 0.7326
F ×2 at 0.0607 0.5323 0.7443
F ×2 at 0.5639 0.5256 0.7099
F ×2 at 0.2363 0.8001 0.5233
F ×2 at 0.1394 0.7896 0.0263
F ×2 at 0.6022 0.0202 0.7095
*/

Letters to the Editor: Aug. 9, 2024

Lack of commitment? Here we go again! This procedure of giving the loser in an election a chance to redeem himself or herself seems counter to democratic principles. But that’s what we are facing ...

Letters to the Editor: Aug. 2, 2024

Positive and constructive For decades, Starla Pointer has been writing features for the News-Register.Almost every issue of the paper carries at least one feature written by her. And all of them introduce ...

Letters to the Editor: July 26, 2024

Wrongdoers should pay It’s a no-brainer. Dave Brown, Brian Shannon, Renee Powell and Trevor DeHart should pay $370,000 back to the Newberg School District for their illegal actions. It all began ...

Letters to the Editor: July 19, 2024

Noise and fumes I have a few comments ahead of this year’s Cruising McMinnville, coming up next month. We live in downtown McMinnville, and the noise and fumes make this fairly intrusive. The event ...

Letters to the Editor: July 12, 2024

Plea to farmers I own a 160-acre Century Farm in Polk County that has been in my family for four generations. It has provided health and happiness, not only for my own family, but the larger community. Although ...